Relaxed crystal structures (computed, ±0.05 eV/atom)

### Mn3Cr3O8
Space group C2/m (No. 12), 28 atoms in the conventional cell
Cell: a = 10.355 Å, b = 5.936 Å, c = 5.901 Å, β = 124.11 °
Mn ×4; neighbours 4 O at 1.99–2.04 Å
Mn ×2; neighbours 6 O at 1.95–2.17 Å
Cr ×4; neighbours 6 O at 1.97–2.01 Å
Cr ×2; neighbours 6 O at 1.99 Å
O ×4; neighbours 3 Cr at 1.99 Å, 1 Mn at 2.04 Å
O ×8; neighbours 2 Mn at 1.95–2.04 Å, 2 Cr at 2.00 Å
O ×4; neighbours 2 Cr at 1.97 Å, 2 Mn at 1.99–2.17 Å
Volume 150.2 Å³ per formula unit, formation energy -2.273 eV/atom

---

### Ba2PdH2S10O34
Space group P1 (No. 1), 49 atoms in the conventional cell
Cell: a = 8.673 Å, b = 9.598 Å, c = 10.020 Å, α = 84.04 °, β = 67.07 °, γ = 82.47 °
Ba ×1; neighbours 10 O at 2.63–3.33 Å
Ba ×1; neighbours 9 O at 2.61–2.91 Å
H ×1; neighbours 1 O at 0.97 Å
H ×1; neighbours 1 O at 0.97 Å
Pd ×1; neighbours 4 O at 1.96–2.11 Å
S ×1; neighbours 3 O at 1.44–1.69 Å
S ×1; neighbours 3 O at 1.43–1.95 Å
S ×1; neighbours 2 O at 1.43–1.44 Å
S ×1; neighbours 2 O at 1.43 Å
S ×1; neighbours 4 O at 1.42–1.73 Å
S ×1; neighbours 4 O at 1.43–1.65 Å
S ×1; neighbours 4 O at 1.42–1.74 Å
S ×1; neighbours 3 O at 1.41 Å
S ×1; neighbours 4 O at 1.42–1.59 Å
S ×1; neighbours 4 O at 1.42–1.77 Å
O ×1; neighbours 1 S at 1.44 Å, 1 Ba at 2.91 Å
O ×1; neighbours 1 S at 1.43 Å
O ×1; neighbours 1 O at 1.45 Å, 1 S at 1.73 Å, 1 Pd at 2.11 Å
O ×1; neighbours 1 O at 1.46 Å, 1 S at 1.65 Å
O ×1; neighbours 2 S at 1.59–1.68 Å
O ×1; neighbours 2 S at 1.54–1.77 Å
O ×1; neighbours 1 O at 1.45 Å, 1 S at 1.69 Å
O ×1; neighbours 1 O at 1.46 Å, 1 S at 1.95 Å, 1 Pd at 2.08 Å
O ×1; neighbours 1 S at 1.43 Å
O ×1; neighbours 1 S at 1.43 Å
O ×1; neighbours 1 S at 1.44 Å, 1 Ba at 2.76 Å
O ×1; neighbours 1 S at 1.44 Å, 1 Ba at 2.89 Å
O ×1; neighbours 1 S at 1.42 Å
O ×1; neighbours 1 S at 1.43 Å
O ×1; neighbours 1 S at 1.42 Å, 1 Ba at 3.29 Å
O ×1; neighbours 1 S at 1.46 Å, 2 Ba at 2.70–2.99 Å
O ×1; neighbours 1 S at 1.46 Å, 2 Ba at 2.72–2.83 Å
O ×1; neighbours 1 S at 1.44 Å, 1 Ba at 2.88 Å
O ×1; neighbours 1 S at 1.41 Å
O ×1; neighbours 1 S at 1.43 Å
O ×1; neighbours 1 O at 1.45 Å, 1 Pd at 1.96 Å, 1 Ba at 2.63 Å
O ×1; neighbours 1 O at 1.47 Å, 1 Pd at 1.98 Å, 1 Ba at 2.61 Å
O ×1; neighbours 1 S at 1.42 Å, 1 Ba at 2.70 Å
O ×1; neighbours 1 S at 1.42 Å, 1 Ba at 2.84 Å
O ×1; neighbours 1 S at 1.44 Å
O ×1; neighbours 1 S at 1.42 Å
O ×1; neighbours 2 S at 1.53–1.74 Å
O ×1; neighbours 1 S at 1.42 Å
O ×1; neighbours 1 H at 0.97 Å, 1 O at 1.45 Å, 1 Ba at 3.33 Å
O ×1; neighbours 1 H at 0.97 Å, 1 O at 1.47 Å, 1 Ba at 2.77 Å
O ×1; neighbours 1 S at 1.42 Å, 1 Ba at 2.78 Å
O ×1; neighbours 1 S at 1.43 Å, 1 Ba at 2.76 Å
O ×1; neighbours 1 S at 1.42 Å, 1 Ba at 2.78 Å
O ×1; neighbours 1 S at 1.43 Å, 1 Ba at 2.63 Å
Volume 760.3 Å³ per formula unit, formation energy -1.270 eV/atom

---

### MgMo2W2Te2Se4S2
Space group Cm (No. 8), 26 atoms in the conventional cell
Cell: a = 5.711 Å, b = 3.297 Å, c = 28.873 Å, β = 93.76 °
Mg ×2; neighbours 1 S at 2.74 Å, 1 Te at 3.10 Å
Te ×2; neighbours 3 Mo at 2.68 Å, 1 Mg at 3.10 Å, 6 Te at 3.30 Å
Te ×2; neighbours 3 Mo at 2.68 Å, 6 Te at 3.30 Å
Mo ×2; neighbours 6 Te at 2.68 Å, 6 Mo at 3.30 Å
Mo ×2; neighbours 6 Se at 2.52 Å
W ×2; neighbours 6 Se at 2.53 Å
W ×2; neighbours 6 S at 2.43 Å
Se ×2; neighbours 3 W at 2.53 Å
Se ×2; neighbours 3 Mo at 2.52 Å
Se ×2; neighbours 3 Mo at 2.52 Å
Se ×2; neighbours 3 W at 2.53 Å
S ×2; neighbours 3 W at 2.44 Å, 1 Mg at 2.74 Å
S ×2; neighbours 3 W at 2.43 Å

Write out the line before this that has "3.297 Å,".

Cell: a = 5.711 Å, b = 3.297 Å, c = 28.873 Å, β = 93.76 °